# Given
Relaxed crystal structures (calculated, machine-learned potential, ±0.9 kcal/mol per atom)

Sr9Ni7O21
Space group P1 (No. 1), 74 atoms in the conventional cell
Cell: a = 9.422 Å, b = 9.446 Å, c = 13.070 Å, α = 89.97 °, β = 68.91 °, γ = 60.12 °
Sr: neighbours 9 to 10 O at 2.37–3.19 Å
Ni: neighbours 4 to 6 O at 1.81–2.21 Å
O: neighbours 1 to 2 Ni at 1.81–2.21 Å, 4 Sr at 2.37–3.19 Å
Volume 458.9 Å³ per formula unit, formation energy -1815 kcal/mol

---

Sr4Ni3O9
Space group P321 (No. 150), 48 atoms in the conventional cell
Cell: a = 9.405 Å, c = 7.750 Å
Sr ×6 at 0.0254 0.6932 0.2497; neighbours 9 O at 2.42–2.87 Å
Sr ×3 at 0.0000 0.3607 0.0000; neighbours 8 O at 2.45–2.66 Å
Sr ×3 at 0.0000 0.3329 0.5000; neighbours 10 O at 2.53–2.85 Å
Ni ×2 at 0.3333 0.6667 0.4179; neighbours 6 O at 1.83–1.92 Å
Ni ×2 at 0.3333 0.6667 0.0977; neighbours 6 O at 1.85–1.91 Å
Ni ×1 at 0.0000 0.0000 0.0000; neighbours 6 O at 2.15 Å
Ni ×2 at 0.0000 0.0000 0.3407; neighbours 6 O at 1.86–1.88 Å
Ni ×2 at 0.3333 0.6667 0.7521; neighbours 6 O at 2.08–2.18 Å
O ×3 at 0.0000 0.8489 0.5000; neighbours 2 Ni at 1.88 Å, 4 Sr at 2.51–2.72 Å
O ×6 at 0.1526 0.9875 0.8012; neighbours 2 Ni at 1.86–2.15 Å, 4 Sr at 2.45–2.85 Å
O ×6 at 0.1833 0.6835 0.9570; neighbours 2 Ni at 1.85–2.18 Å, 4 Sr at 2.48–2.74 Å
O ×6 at 0.1816 0.6736 0.5603; neighbours 2 Ni at 1.83–2.08 Å, 4 Sr at 2.42–2.87 Å
O ×6 at 0.1716 0.5189 0.2572; neighbours 2 Ni at 1.91 Å, 4 Sr at 2.53–2.63 Å
Volume 197.9 Å³ per formula unit, formation energy -797 kcal/mol

---

Sr2NiTbO6
Space group Fm-3m (No. 225), 40 atoms in the conventional cell
Cell: a = 7.911 Å
Sr ×8 at 0.7500 0.2500 0.2500; neighbours 12 O at 2.80 Å
Tb ×4 at 0.0000 0.5000 0.5000; neighbours 6 O at 2.09 Å
Ni ×4 at 0.0000 0.0000 0.5000; neighbours 6 O at 1.86 Å
O ×24 at 0.7356 0.0000 0.0000; neighbours 1 Ni at 1.86 Å, 1 Tb at 2.09 Å, 4 Sr at 2.80 Å
Volume 123.8 Å³ per formula unit, formation energy -594 kcal/mol

---

Sr2NiTeO6
Space group I4/m (No. 87), 20 atoms in the conventional cell
Cell: a = 5.526 Å, c = 7.984 Å
Sr ×4 at 0.0000 0.5000 0.2500; neighbours 12 O at 2.58–3.02 Å
Ni ×2 at 0.0000 0.0000 0.0000; neighbours 6 O at 2.05–2.08 Å
Te ×2 at 0.5000 0.5000 0.0000; neighbours 6 O at 1.91 Å
O ×4 at 0.0000 0.0000 0.2604; neighbours 1 Te at 1.91 Å, 1 Ni at 2.08 Å, 4 Sr at 2.76 Å
O ×8 at 0.2811 0.7998 0.5000; neighbours 1 Te at 1.91 Å, 1 Ni at 2.05 Å, 4 Sr at 2.58–3.02 Å
Volume 121.9 Å³ per formula unit, formation energy -516 kcal/mol

---

Sr12Ni5Tm3O24
Space group P1 (No. 1), 44 atoms in the conventional cell
Cell: a = 6.640 Å, b = 6.642 Å, c = 13.394 Å, α = 92.24 °, β = 92.47 °, γ = 92.66 °
Sr ×1 at 0.8841 0.1158 0.0013; neighbours 8 O at 2.52–2.74 Å
Sr ×1 at 0.8817 0.1199 0.4980; neighbours 8 O at 2.45–2.72 Å
Sr ×1 at 0.6121 0.7570 0.8193; neighbours 8 O at 2.53–2.73 Å
Sr ×1 at 0.6253 0.7459 0.3151; neighbours 8 O at 2.44–2.71 Å
Sr ×1 at 0.2529 0.3809 0.6859; neighbours 8 O at 2.43–2.71 Å
Sr ×1 at 0.2457 0.3864 0.1844; neighbours 8 O at 2.55–2.72 Å
Sr ×1 at 0.3768 0.2549 0.9392; neighbours 8 O at 2.44–2.67 Å
Sr ×1 at 0.3754 0.2438 0.4323; neighbours 8 O at 2.44–2.71 Å
Sr ×1 at 0.7461 0.6213 0.0632; neighbours 8 O at 2.44–2.70 Å
Sr ×1 at 0.7551 0.6203 0.5621; neighbours 8 O at 2.56–2.68 Å
Sr ×1 at 0.1260 0.8844 0.7546; neighbours 8 O at 2.57–2.69 Å
Sr ×1 at 0.1181 0.8704 0.2460; neighbours 8 O at 2.46–2.69 Å
Tm ×1 at 0.2538 0.7443 0.4967; neighbours 6 O at 2.18–2.30 Å
Tm ×1 at 0.7456 0.2522 0.7513; neighbours 6 O at 2.17–2.24 Å

# Exercise
Count the lines further up that hold "Sr12Ni5Tm3O24".

# Solution
1